Today I’m writing to you from 25,000 feet above the earth. Clouds take on a whole new beauty from here.
Conformers of C[C@H]1CC[C@H]1[C@H](C)/C(=C\Br)c1cc2c([nH]1)C[C@H]2NN (calculated, isolated molecules, atoms numbered as in the SMILES, hydrogens last, machine-learned potential, ±0.4 kJ/mol):

conformer,shape,relative energy (kJ/mol)
1,C4-C5-C6-C7 -65°; C5-C6-C8-C9 -139°; C6-C8-C11-C12 -129°; C16-C17-N18-N19 59°; C17-N18-N19-H40 -163°,0.0
2,C4-C5-C6-C7 -67°; C5-C6-C8-C9 -132°; C6-C8-C11-C12 -58°; C16-C17-N18-N19 -67°; C17-N18-N19-H40 87°,1.2
3,C4-C5-C6-C7 -60°; C5-C6-C8-C9 66°; C6-C8-C11-C12 139°; C16-C17-N18-N19 67°; C17-N18-N19-H40 -90°,3.2
4,C4-C5-C6-C7 -65°; C5-C6-C8-C9 -140°; C6-C8-C11-C12 -132°; C16-C17-N18-N19 171°; C17-N18-N19-H40 33°,3.3
5,C4-C5-C6-C7 -69°; C5-C6-C8-C9 -142°; C6-C8-C11-C12 40°; C16-C17-N18-N19 171°; C17-N18-N19-H40 -83°,3.3


Molecules relaxed and distorted: calculated positions (bohr); atoms in the order of the SMILES, hydrogens last

## CN(C)CNC(=O)Cc1ccncc1

0.0487 hartree higher:
atom x y z
C1 4.690 0.963 -2.210
N2 4.234 3.049 -0.490
C3 4.798 2.331 2.100
C4 1.736 4.097 -0.767
N5 -0.342 2.378 -0.184
C6 -1.500 2.348 2.102
O7 -0.923 4.134 4.126
C8 -3.559 0.353 2.453
C9 -3.412 -1.870 0.702
C10 -1.804 -3.894 1.201
C11 -1.652 -5.871 -0.517
N12 -2.964 -5.963 -2.673
C13 -4.505 -4.025 -3.142
C14 -4.792 -1.961 -1.538
H15 6.672 0.419 -2.110
H16 4.277 1.547 -4.140
H17 3.550 -0.719 -1.764
H18 6.789 1.827 2.238
H19 4.409 3.905 3.360
H20 3.674 0.703 2.736
H21 1.510 4.721 -2.713
H22 1.534 5.700 0.501
H23 -0.781 1.006 -1.423
H24 -5.360 1.330 2.229
H25 -3.431 -0.245 4.417
H26 -0.682 -3.935 2.911
H27 -0.414 -7.457 -0.153
H28 -5.566 -4.123 -4.889
H29 -6.081 -0.452 -2.029

Relaxed:
atom x y z
C1 4.690 0.963 -2.210
N2 4.234 3.049 -0.490
C3 4.798 2.331 2.100
C4 1.736 4.097 -0.767
N5 -0.342 2.378 -0.184
C6 -1.500 2.348 2.102
O7 -1.022 3.839 3.788
C8 -3.559 0.353 2.453
C9 -3.412 -1.870 0.702
C10 -1.804 -3.894 1.201
C11 -1.652 -5.871 -0.517
N12 -2.964 -5.963 -2.673
C13 -4.505 -4.025 -3.142
C14 -4.792 -1.961 -1.538
H15 6.672 0.419 -2.110
H16 4.277 1.547 -4.140
H17 3.550 -0.719 -1.764
H18 6.789 1.827 2.238
H19 4.409 3.905 3.360
H20 3.674 0.703 2.736
H21 1.510 4.721 -2.713
H22 1.534 5.700 0.501
H23 -0.781 1.006 -1.423
H24 -5.360 1.330 2.229
H25 -3.431 -0.245 4.417
H26 -0.682 -3.935 2.911
H27 -0.414 -7.457 -0.153
H28 -5.566 -4.123 -4.889
H29 -6.081 -0.452 -2.029

## C#CC/C(=N\CC(=O)O)OC

Relaxed:
atom x y z
C1 2.698 0.130 -5.777
C2 2.460 1.236 -3.803
C3 2.146 2.548 -1.393
C4 -0.197 1.665 -0.027
N5 -0.526 -0.443 1.059
C6 1.499 -2.291 1.046
C7 0.772 -4.589 2.615
O8 2.184 -6.332 2.934
O9 -1.555 -4.507 3.595
O10 -2.009 3.427 -0.088
C11 -4.341 2.760 1.100
H12 2.916 -0.829 -7.526
H13 3.792 2.201 -0.203
H14 1.998 4.574 -1.705
H15 1.916 -2.959 -0.860
H16 3.257 -1.558 1.838
H17 -2.260 -2.894 3.049
H18 -5.573 4.373 0.819
H19 -4.049 2.412 3.104
H20 -5.131 1.080 0.223

0.1903 hartree higher:
atom x y z
C1 2.797 0.140 -5.555
C2 2.573 1.434 -3.579
C3 2.038 2.432 -1.535
C4 -0.212 1.459 0.099
N5 -0.696 -0.615 1.108
C6 1.488 -2.490 1.284
C7 0.726 -4.791 2.600
O8 2.100 -6.241 2.900
O9 -1.667 -4.384 3.480
O10 -2.130 3.497 -0.038
C11 -4.199 2.737 1.014
H12 3.158 -0.910 -7.640
H13 3.706 2.181 -0.301
H14 1.922 4.604 -1.522
H15 1.818 -2.920 -0.725
H16 3.336 -1.562 1.896
H17 -2.162 -2.671 3.106
H18 -5.461 4.320 0.821
H19 -4.097 2.468 2.833
H20 -5.423 0.852 0.106

## CSCCCOC(C)=O

Relaxed:
atom x y z
C1 -3.241 -2.327 3.618
S2 -4.477 0.822 3.235
C3 -4.405 1.076 -0.175
C4 -1.837 0.595 -1.385
C5 0.218 2.288 -0.338
O6 2.590 1.817 -1.585
C7 3.881 -0.201 -0.740
-- end --
I’m heading to LA to learn new skills and stretch myself to move beyond my comfort zone. I will be working with my business coach and 6 other amazing women from across the country to push our limits. We work on the clarity of our vision for the next 4 months to discover what is possible for each of us and then we take massive action to make it happen.
It hasn’t always been this way. For many years I chose to hide my entrepreneurial spirit beneath the security of a corporate job very similar to this incredibly gorgeous Jack-in-the-Pulpit flower. The pic is a bit blurry as we took this while walking our dog near the river.
Anyway as I packed last night I became jittery and nervous about what was ahead. Change…change is scary. I left my corporate coaching job about two and a half years ago to launch my business and one could say, I was scared #*$#less!
At the time we had two kids in college, like many of you a mortgage and bills to pay, however I reached the place of being uncomfortable. I needed to make a shift to reveal my true gifts and strengths. After my Dad passed away, it became a must for me to launch McCrea Coaching.
I knew I was meant to serve others to help them grow and expand into the biggest best version of who they are as a leader in a non-traditional way. Encouraging them to push beyond the fear and live life to the fullest both professionally and personally.
Well, a lot has happened since the day I walked out those doors and placed the golden handcuffs gently on my desk in my highly sought after cubicle.
I have never looked back. I continue to walk through the fear and am learning to trust myself along with my intuition and skills more everyday! Most of all, I have realized the only true failure happens when we don’t try.
-- a table of results --
~~~
# Electron affinities of radicals (computed, gas phase, 298.15 K, ±2 kJ/mol)

| radical | anion | electron affinity (kJ/mol) |
| --- | --- | --- |
| COC(=O)c1ccc(C([O])=O)cc1 | COC(=O)c1ccc(C(=O)[O-])cc1 | 369.4 |

* * *

## Bond strengths, computed (isolated molecules, 298.15 K, ±0.5 kcal/mol)

### OCc1cnccc1O

| bond | radicals formed | bond dissociation enthalpy (kcal/mol) |
| --- | --- | --- |
| C-O | hydroxyl radical ([OH]) + [CH2]c1cnccc1O | 84.0 |
| C-C | [CH2]O + Oc1[c]cncc1 | 102.9 |
| C-O | OCc1[c]ccnc1 + hydroxyl radical ([OH]) | 115.7 |
| O-H | [O]Cc1cnccc1O + hydrogen atom ([H]) | 105.5 |
| C-H | O[CH]c1cnccc1O + hydrogen atom ([H]) | 84.8 |
| C-H | OCc1[c]nccc1O + hydrogen atom ([H]) | 105.9 |
| C-H | OCc1cn[c]cc1O + hydrogen atom ([H]) | 107.7 |
| C-H | OCc1cnc[c]c1O + hydrogen atom ([H]) | 115.3 |
| O-H | [O]c1ccncc1CO + hydrogen atom ([H]) | 94.1 |

### C#CCCCC#N

| bond | radicals formed | bond dissociation enthalpy (kcal/mol) |
| --- | --- | --- |
| C-C | [C]#C + [CH2]CCC#N | 125.7 |
| C-C | C#C[CH2] + [CH2]CC#N | 80.3 |
| C-C | C#CC[CH2] + [CH2]C#N | 84.6 |
| C-C | C#CCC[CH2] + [C]#N | 121.6 |
| C-H | [C]#CCCCC#N + hydrogen atom ([H]) | 133.3 |
| C-H | C#C[CH]CCC#N + hydrogen atom ([H]) | 89.7 |
| C-H | C#CC[CH]CC#N + hydrogen atom ([H]) | 101.8 |
| C-H | C#CCC[CH]C#N + hydrogen atom ([H]) | 93.7 |

### C=CCC(=O)CC(N)=O

| bond | radicals formed | bond dissociation enthalpy (kcal/mol) |
| --- | --- | --- |
| C-C | vinyl radical ([CH]=C) + [CH2]C(=O)CC(N)=O | 94.0 |
| C-C | allyl radical ([CH2]C=C) + NC(=O)C[C]=O | 70.2 |
| C-C | C=CC[C]=O + [CH2]C(N)=O | 81.2 |
| C-C | [CH2]C(=O)CC=C + N[C]=O | 82.3 |
| C-N | C=CCC(=O)C[C]=O + amino radical ([NH2]) | 100.9 |
| C-H | [CH]=CCC(=O)CC(N)=O + hydrogen atom ([H]) | 111.0 |
| C-H | C=[C]CC(=O)CC(N)=O + hydrogen atom ([H]) | 109.1 |
| C-H | C=C[CH]C(=O)CC(N)=O + hydrogen atom ([H]) | 80.1 |
| C-H | C=CCC(=O)[CH]C(N)=O + hydrogen atom ([H]) | 91.0 |
| N-H | C=CCC(=O)CC([NH])=O + hydrogen atom ([H]) | 114.5 |

* * *

Calculated reaction enthalpies from bond strengths (gas phase, 298.15 K, bond dissociation enthalpies in kJ/mol, machine-learned potential, ±2 kJ/mol):

C=CCCCC(Cl)C(N)=O + C → C=CCC + CCC(Cl)C(N)=O: ΔH 12.0 kJ/mol
  broken: C-C in C=CCCCC(Cl)C(N)=O 315.3, C-H in C 438.0
  formed: C-C in C=CCC 313.6, C-H in CCC(Cl)C(N)=O 427.7
~~~
Being an entrepreneur, the sting of failure provides me with the opportunity to learn and grow. I have the dubious honor and privilege of performing several of Deming’s Plan-Do-Study-Act rapid cycles of change everyday in my biz.
The sweet taste of success simply means full throttle ahead! Keep doing what’s working to support others while creating joy in my work.
'''
Calculated positions (Å) and forces (eV/Å, ±0.009), one bond to hydrogen stretched or pressed. Atoms in the order of the SMILES, hydrogens last

| molecule | bond | relaxed length (Å) | length (Å) | force on H, away from its neighbour (eV/Å) | energy above the relaxed shape (eV) |
| --- | --- | --- | --- | --- | --- |
| CC#C/C=C\CO | C6–H14 | 1.09 | 1.20 | -2.63 | 0.16 |
| COC=C=CCCO | C6–H14 | 1.10 | 0.96 | 6.30 | 0.36 |
| O=C(/C=C/C1CC1)OCc1cccs1 | C7–H21 | 1.07 | 1.40 | -4.75 | 1.04 |

**CC#C/C=C\CO**

{"atoms": ["C", "C", "C", "C", "C", "C", "O", "H", "H", "H", "H", "H", "H", "H", "H"],
 "positions": [[-1.18, -0.55, 2.84], [-0.98, -0.57, 1.39], [-0.82, -0.58, 0.2], [-0.66, -0.64, -1.22], [0.19, 0.12, -1.93], [1.12, 1.13, -1.33], [2.48, 0.81, -1.61], [-2.22, -0.35, 3.08], [-0.57, 0.22, 3.3], [-0.9, -1.51, 3.28], [-1.28, -1.36, -1.74], [0.25, -0.01, -3.0], [0.95, 1.22, -0.26], [0.94, 2.21, -1.82], [2.65, -0.05, -1.23]],
 "forces": [[0.0, 0.02, 0.02], [0.01, 0.0, -0.07], [-0.02, 0.0, 0.07], [0.0, 0.0, 0.0], [0.03, 0.1, -0.04], [-0.32, 2.06, -0.99], [-0.09, 0.11, -0.03], [0.01, 0.0, 0.0], [-0.01, 0.0, -0.01], [-0.01, 0.0, 0.0], [0.01, 0.01, 0.01], [0.0, 0.0, 0.0], [0.0, 0.09, -0.05], [0.38, -2.36, 1.09], [-0.01, -0.02, 0.01]]}

**COC=C=CCCO**

{"atoms": ["C", "O", "C", "C", "C", "C", "C", "O", "H", "H", "H", "H", "H", "H", "H", "H", "H", "H"],
 "positions": [[-0.66, -0.49, -2.51], [0.52, 0.29, -2.55], [1.27, 0.24, -1.42], [0.97, -0.4, -0.31], [0.67, -1.03, 0.8], [-0.08, -0.44, 1.96], [-0.32, 1.05, 1.87], [-1.2, 1.41, 0.81], [-0.42, -1.54, -2.36], [-1.32, -0.16, -1.71], [-1.15, -0.35, -3.47], [2.19, 0.8, -1.52], [0.98, -2.07, 0.91], [0.41, -0.62, 2.77], [-1.04, -0.96, 2.06], [-0.8, 1.4, 2.78], [0.63, 1.58, 1.77], [-0.7, 1.32, 0.0]],
 "forces": [[0.0, -0.02, 0.02], [-0.01, 0.0, -0.02], [0.01, -0.01, 0.04], [0.01, 0.0, -0.06], [-0.06, 0.05, -0.07], [-3.08, 1.13, -4.98], [-0.06, -0.05, -0.13], [-0.01, 0.06, 0.02], [0.0, 0.02, 0.0], [0.0, 0.0, -0.01], [-0.01, 0.0, -0.01], [0.01, 0.01, 0.0], [0.02, -0.02, 0.01], [3.24, -1.2, 5.27], [-0.05, 0.04, -0.1], [-0.01, 0.01, 0.02], [0.01, 0.0, 0.0], [0.0, -0.01, -0.01]]}

**O=C(/C=C/C1CC1)OCc1cccs1**

{"atoms": ["O", "C", "C", "C", "C", "C", "C", "O", "C", "C", "C", "C", "C", "S", "H", "H", "H", "H", "H", "H", "H", "H", "H", "H", "H", "H"],
 "positions": [[0.33, 1.19, 0.89], [0.02, 0.93, -0.25], [0.8, 0.11, -1.2], [1.98, -0.39, -0.82], [2.85, -1.21, -1.67], [4.34, -1.08, -1.5], [3.66, -2.31, -1.01], [-1.12, 1.37, -0.83], [-1.98, 2.15, 0.03], [-2.85, 1.29, 0.87], [-2.6, 0.79, 2.12], [-3.65, -0.02, 2.61], [-4.69, -0.12, 1.73], [-4.39, 0.76, 0.3], [0.38, -0.05, -2.18], [2.32, -0.18, 0.18], [2.49, -1.41, -2.67], [4.69, -0.36, -0.77], [4.94, -1.15, -2.39], [3.54, -2.43, 0.06], [3.83, -3.5, -1.73], [-1.36, 2.78, 0.66], [-2.56, 2.76, -0.66], [-1.67, 0.99, 2.64], [-3.64, -0.51, 3.58], [-5.61, -0.66, 1.85]],
 "forces": [[0.0, -0.01, -0.01], [0.0, 0.03, 0.0], [0.02, -0.02, -0.01], [-0.05, 0.01, 0.07], [0.01, -0.18, -0.12], [0.03, -0.17, -0.06], [0.5, -3.4, -2.33], [0.02, -0.01, 0.0], [0.0, -0.01, 0.0], [-0.02, 0.0, 0.01], [0.01, 0.0, 0.0], [0.0, -0.01, 0.01], [0.02, 0.02, -0.02], [0.0, -0.01, 0.01], [0.0, 0.0, 0.01], [-0.01, 0.0, -0.01], [0.01, 0.02, 0.01], [0.02, -0.03, 0.03], [0.0, 0.03, -0.02], [0.03, -0.27, -0.05], [-0.58, 4.0, 2.49], [0.0, 0.0, 0.0], [0.0, 0.0, 0.0], [0.0, 0.0, 0.0], [0.0, 0.01, -0.01], [-0.02, -0.01, 0.0]]}
'''
Let’s go back to the Jack-in-the-Pulpit, where are you hiding in your life? Are you hanging out under the leaf where your gifts and beauty are kept on the underside of a leaf? Are you sensing a need for expansion?
Click here to set up a discovery session with me. Don’t let fear stop you from living the life you desire! You can do more than you ever imagined; the only failure possible is choosing not to try.